Drinking "Raw Water" Is The Latest "Health Trend" You Really Shouldn't Try
2018 is starting off on a very concerning note as far as health and wellness goes, and if this is any indicator of what the next 12 months will bring, I’m honestly a little scared for our insides. Normally, I’d give even the most ridiculous health trends at least an A for effort, but this is a little too much for me, guys. If you live in the San Francisco Bay Area, you might have heard, or even tried, the latest "health trend" raw water. If not, you might be wondering what is raw water, and should I be drinking it, too?
Unless knowing every sip you take could lead to potential illness and a case of the runs sounds like a good time to you, I’m going to go ahead and give this (hopefully temporary) fad a hard pass. Raw water is just that: raw, unfiltered water collected from the Earth, and packaged as is. According to The New York Times, it's high in demand along the West Coast, and could cost you nearly $40 for just a couple gallons (and here I am thinking Fiji water is expensive).
We are, apparently, entering an era of "water consciousness," in which we demand more from the average bottle of H2O. It's true that pure, untouched water is swarming with minerals and microbes, but the reason filtering is so necessary is because water pollution and nature in general can contaminate the springs we derive the liquid from. In other words, who's to say unfiltered water is actually safe to drink?
The reason we filter our drinking water is to prevent disease; by drinking raw water, you'd be doing the opposite.
Look, I think it’s brilliant that people are stepping up to the plate, speaking out against different industries, and making a conscious effort to pay close attention to what they’re actually putting into their bodies. The truth is, it’s something we should all do our own research on and be aware of.
I also understand the idea of having a goal to consume more unprocessed foods, and liquids that come from the Earth in the name of nourishing the body with wholesome, natural vitamins and minerals. But just because something is “natural” doesn’t necessarily mean it’s necessarily “healthy.” There’s a reason why scientists and environmentalists have worked so hard to improve our systems and how they go about cleaning the water we drink: because water can potentially be contaminated and cause disease. Trust me, an upset stomach is the least of your worries, here.
According to The Verge, however, the United States has made a significant difference in how it cleans our water, so take note. Ever since experts honed in on removing disease-causing microbes from the water in the 20th century, for example, cases of "deadly diarrheal diseases like typhoid and cholera" have decreased. In other words, you're less likely to experience gut-wrenching cramps from bottled water than you are from downing an unfiltered batch.
If nothing else, this is a great example of why you should do your own research before automatically conforming to social trends.
I’m well aware that what I’m about to preach may come off as hypocritical because, as a health and wellness writer, it's part of my job to test the latest trends in the space. However, before diving into any experimentation, I do thorough research on the topic before making up my mind about whether what’s "hot" is actually not, or whether it's worth trying myself.
We're living in a digital generation, which means a lot of us thrive on anything worthy of an Instagram photo opportunity or those satisfying “I tried this” bragging rights. In my experience, a lot of these “trends” popping up on social media have proven to be worth the hype. But, at the same time, a lot of them aren’t; depending on the circumstances and how your body operates, they could be dangerous to your health. Raw water, for instance, is one of them.
If you're really that concerned about what's going into your water, there are way healthier alternatives to raw water that share the same concept.
As tempting as it is to try new trends, there are plenty of ways to do so that don't require you to compromise your well-being. The wellness industry continues to make amazing strides with new products that taste good and are good for you, and your water supply is no exception.
Now, for those of you pro-raw water readers shaking your heads at everything I just wrote (if you’ve even gotten to this point of the article without clicking out), I see where you’re coming from. No one wants to drink water that’s been messed with, but (at least, most of) the people cleaning your water are doing so with the best intentions. If you still have your reservations, there are better-for-you bottles on the shelf.
CORE Hydration, for example, is a gem. I became BFFs with this brand during a challenge over the summer when I drank 64 ounces of water every day for a week, and I've never looked back. CORE is described as ultra purified, and is loaded with electrolytes and minerals to keep your body's natural pH stable throughout the day. It actually tastes more like water than regular tap water, if that's even possible.
Hydrogen water has also boomed in popularity over the past year or so, and the first infused bottle — HTWO — was made by Dr. Cody Cook, president/chief medical scientist of HTWO Beverage Company and founder of MitoGene. The water is infused with molecular hydrogen to boost energy levels, endurance, and nourish the body with antioxidants.
Both of these options aren't exactly cheap, but for what they offer, they aren't overly expensive, either. Just keep in mind it's a trade-off: At least with these bottles, you know you won't have to make an emergency pit stop at the bathroom after sipping. Bottoms up!

**Task**
Copy the lines further down exactly.

**Data**
____________
Conformers (computed, isolated molecules, atoms numbered as in the SMILES, hydrogens last, ±0.1 kcal/mol)

COc1ccc(CC(Br)(OC)OC)cc1

conformer: shape, energy above the lowest (kcal/mol)
- 1: C1-O2-C3-C4 -178°; C5-C6-C7-C8 -61°; C6-C7-C8-Br9 -172°; C7-C8-O10-C11 -50°; C7-C8-O12-C13 -173°, 0.00
- 2: C1-O2-C3-C4 0°; C5-C6-C7-C8 62°; C6-C7-C8-Br9 172°; C7-C8-O10-C11 173°; C7-C8-O12-C13 50°, 0.04
- 3: C1-O2-C3-C4 -1°; C5-C6-C7-C8 -104°; C6-C7-C8-Br9 65°; C7-C8-O10-C11 -53°; C7-C8-O12-C13 -173°, 0.75
- 4: C1-O2-C3-C4 1°; C5-C6-C7-C8 -77°; C6-C7-C8-Br9 -64°; C7-C8-O10-C11 174°; C7-C8-O12-C13 53°, 0.88

COc1ccc(CC(OC)(OC)C(C)C)cc1

- 1: C1-O2-C3-C4 1°; C5-C6-C7-C8 -65°; C6-C7-C8-O9 -172°; C7-C8-O9-C10 -56°; C7-C8-O11-C12 176°, 0.00
- 2: C1-O2-C3-C4 179°; C5-C6-C7-C8 -121°; C6-C7-C8-O9 178°; C7-C8-O9-C10 179°; C7-C8-O11-C12 -60°, 0.47
- 3: C1-O2-C3-C4 1°; C5-C6-C7-C8 113°; C6-C7-C8-O9 55°; C7-C8-O9-C10 180°; C7-C8-O11-C12 67°, 1.17
- 4: C1-O2-C3-C4 -179°; C5-C6-C7-C8 -61°; C6-C7-C8-O9 -168°; C7-C8-O9-C10 -53°; C7-C8-O11-C12 163°, 2.91

COc1ccc(CC(OC)(OC)N(C)C)cc1

- 1: C1-O2-C3-C4 179°; C5-C6-C7-C8 62°; C6-C7-C8-O9 174°; C7-C8-O9-C10 -179°; C7-C8-O11-C12 -61°, 0.00
- 2: C1-O2-C3-C4 0°; C5-C6-C7-C8 65°; C6-C7-C8-O9 -65°; C7-C8-O9-C10 -63°; C7-C8-O11-C12 -178°, 0.02
- 3: C1-O2-C3-C4 -180°; C5-C6-C7-C8 113°; C6-C7-C8-O9 -172°; C7-C8-O9-C10 -55°; C7-C8-O11-C12 174°, 0.71
- 4: C1-O2-C3-C4 179°; C5-C6-C7-C8 -95°; C6-C7-C8-O9 -58°; C7-C8-O9-C10 -71°; C7-C8-O11-C12 -102°, 2.46
- 5: C1-O2-C3-C4 -180°; C5-C6-C7-C8 175°; C6-C7-C8-O9 58°; C7-C8-O9-C10 50°; C7-C8-O11-C12 -178°, 3.10

COc1ccc(CC(OC)OC)cc1

- 1: C1-O2-C3-C4 -1°; C5-C6-C7-C8 99°; C6-C7-C8-O9 73°; C7-C8-O9-C10 -168°; C7-C8-O11-C12 -59°, 0.00
- 2: C1-O2-C3-C4 0°; C5-C6-C7-C8 82°; C6-C7-C8-O9 161°; C7-C8-O9-C10 58°; C7-C8-O11-C12 169°, 0.06
- 3: C1-O2-C3-C4 0°; C5-C6-C7-C8 89°; C6-C7-C8-O9 -63°; C7-C8-O9-C10 113°; C7-C8-O11-C12 -177°, 0.61
- 4: C1-O2-C3-C4 0°; C5-C6-C7-C8 -85°; C6-C7-C8-O9 -62°; C7-C8-O9-C10 111°; C7-C8-O11-C12 -177°, 0.66
- 5: C1-O2-C3-C4 -2°; C5-C6-C7-C8 58°; C6-C7-C8-O9 -69°; C7-C8-O9-C10 -60°; C7-C8-O11-C12 -173°, 0.97

C#C/C(C)=C\B(O)O

- 1: C3-C5-B6-O7 1°; C5-B6-O7-H14 0°; C5-B6-O8-H15 180°, 0.00
- 2: C3-C5-B6-O7 1°; C5-B6-O7-H14 0°; C5-B6-O8-H15 0°, 2.68
- 3: C3-C5-B6-O7 0°; C5-B6-O7-H14 180°; C5-B6-O8-H15 0°, 4.76

15
C#C/C(C)=C\B(O)O conformer 1, 0.00 kcal/mol
C -2.0535 -1.4161 -0.5315
C -1.2272 -0.7318 0.0263
C -0.2769 0.0786 0.7339
C -0.6191 0.3378 2.1747
C 0.8320 0.5573 0.1359
B 1.2805 0.3348 -1.3451
O 0.5937 -0.3836 -2.2745
O 2.4582 0.9143 -1.7136
H -2.7800 -2.0162 -1.0217
H -1.5912 0.8235 2.2547
H -0.6792 -0.6010 2.7249
H 0.1345 0.9716 2.6349
H 1.4837 1.1592 0.7610
H -0.2211 -0.7584 -1.9276
H 2.6655 0.7302 -2.6323

15
C#C/C(C)=C\B(O)O conformer 2, 2.68 kcal/mol
C -0.6100 -1.2990 2.1810
C -0.3297 -0.9684 1.0523
C -0.0009 -0.6324 -0.3033
C 0.0724 -1.8050 -1.2410
C 0.2194 0.6413 -0.6871
B 0.1652 1.9342 0.2044
O -0.1057 1.9390 1.5315
O 0.3985 3.1599 -0.3501
H -0.8545 -1.5831 3.1749
H 0.8300 -2.5130 -0.9055
H -0.8795 -2.3350 -1.2607
H 0.3157 -1.4740 -2.2474
H 0.4585 0.7600 -1.7417
H -0.2666 1.0581 1.8788
H 0.5870 3.1173 -1.2862

15
C#C/C(C)=C\B(O)O conformer 3, 4.76 kcal/mol
C 0.1538 -0.1264 2.6991
C 0.3549 -0.1737 1.5095
C 0.7192 -0.2768 0.1291
C 2.1104 -0.7980 -0.1067
C -0.1085 0.0609 -0.8811
B -1.5624 0.6127 -0.7881
O -2.1696 0.8279 0.4068
O -2.2782 0.9044 -1.9216
H -0.0682 -0.0668 3.7353
H 2.8417 -0.1520 0.3786
H 2.2194 -1.7906 0.3294
H 2.3296 -0.8497 -1.1705
____________

**Answer**
Conformers (computed, isolated molecules, atoms numbered as in the SMILES, hydrogens last, ±0.1 kcal/mol)

COc1ccc(CC(Br)(OC)OC)cc1

conformer: shape, energy above the lowest (kcal/mol)
- 1: C1-O2-C3-C4 -178°; C5-C6-C7-C8 -61°; C6-C7-C8-Br9 -172°; C7-C8-O10-C11 -50°; C7-C8-O12-C13 -173°, 0.00
- 2: C1-O2-C3-C4 0°; C5-C6-C7-C8 62°; C6-C7-C8-Br9 172°; C7-C8-O10-C11 173°; C7-C8-O12-C13 50°, 0.04
- 3: C1-O2-C3-C4 -1°; C5-C6-C7-C8 -104°; C6-C7-C8-Br9 65°; C7-C8-O10-C11 -53°; C7-C8-O12-C13 -173°, 0.75
- 4: C1-O2-C3-C4 1°; C5-C6-C7-C8 -77°; C6-C7-C8-Br9 -64°; C7-C8-O10-C11 174°; C7-C8-O12-C13 53°, 0.88

COc1ccc(CC(OC)(OC)C(C)C)cc1

- 1: C1-O2-C3-C4 1°; C5-C6-C7-C8 -65°; C6-C7-C8-O9 -172°; C7-C8-O9-C10 -56°; C7-C8-O11-C12 176°, 0.00
- 2: C1-O2-C3-C4 179°; C5-C6-C7-C8 -121°; C6-C7-C8-O9 178°; C7-C8-O9-C10 179°; C7-C8-O11-C12 -60°, 0.47
- 3: C1-O2-C3-C4 1°; C5-C6-C7-C8 113°; C6-C7-C8-O9 55°; C7-C8-O9-C10 180°; C7-C8-O11-C12 67°, 1.17
- 4: C1-O2-C3-C4 -179°; C5-C6-C7-C8 -61°; C6-C7-C8-O9 -168°; C7-C8-O9-C10 -53°; C7-C8-O11-C12 163°, 2.91

COc1ccc(CC(OC)(OC)N(C)C)cc1

- 1: C1-O2-C3-C4 179°; C5-C6-C7-C8 62°; C6-C7-C8-O9 174°; C7-C8-O9-C10 -179°; C7-C8-O11-C12 -61°, 0.00
- 2: C1-O2-C3-C4 0°; C5-C6-C7-C8 65°; C6-C7-C8-O9 -65°; C7-C8-O9-C10 -63°; C7-C8-O11-C12 -178°, 0.02
- 3: C1-O2-C3-C4 -180°; C5-C6-C7-C8 113°; C6-C7-C8-O9 -172°; C7-C8-O9-C10 -55°; C7-C8-O11-C12 174°, 0.71
- 4: C1-O2-C3-C4 179°; C5-C6-C7-C8 -95°; C6-C7-C8-O9 -58°; C7-C8-O9-C10 -71°; C7-C8-O11-C12 -102°, 2.46
- 5: C1-O2-C3-C4 -180°; C5-C6-C7-C8 175°; C6-C7-C8-O9 58°; C7-C8-O9-C10 50°; C7-C8-O11-C12 -178°, 3.10

COc1ccc(CC(OC)OC)cc1

- 1: C1-O2-C3-C4 -1°; C5-C6-C7-C8 99°; C6-C7-C8-O9 73°; C7-C8-O9-C10 -168°; C7-C8-O11-C12 -59°, 0.00
- 2: C1-O2-C3-C4 0°; C5-C6-C7-C8 82°; C6-C7-C8-O9 161°; C7-C8-O9-C10 58°; C7-C8-O11-C12 169°, 0.06
- 3: C1-O2-C3-C4 0°; C5-C6-C7-C8 89°; C6-C7-C8-O9 -63°; C7-C8-O9-C10 113°; C7-C8-O11-C12 -177°, 0.61
- 4: C1-O2-C3-C4 0°; C5-C6-C7-C8 -85°; C6-C7-C8-O9 -62°; C7-C8-O9-C10 111°; C7-C8-O11-C12 -177°, 0.66
- 5: C1-O2-C3-C4 -2°; C5-C6-C7-C8 58°; C6-C7-C8-O9 -69°; C7-C8-O9-C10 -60°; C7-C8-O11-C12 -173°, 0.97

C#C/C(C)=C\B(O)O

- 1: C3-C5-B6-O7 1°; C5-B6-O7-H14 0°; C5-B6-O8-H15 180°, 0.00
- 2: C3-C5-B6-O7 1°; C5-B6-O7-H14 0°; C5-B6-O8-H15 0°, 2.68
- 3: C3-C5-B6-O7 0°; C5-B6-O7-H14 180°; C5-B6-O8-H15 0°, 4.76

15
C#C/C(C)=C\B(O)O conformer 1, 0.00 kcal/mol
C -2.0535 -1.4161 -0.5315
C -1.2272 -0.7318 0.0263
C -0.2769 0.0786 0.7339
C -0.6191 0.3378 2.1747
C 0.8320 0.5573 0.1359
B 1.2805 0.3348 -1.3451
O 0.5937 -0.3836 -2.2745
O 2.4582 0.9143 -1.7136
H -2.7800 -2.0162 -1.0217
H -1.5912 0.8235 2.2547
H -0.6792 -0.6010 2.7249
H 0.1345 0.9716 2.6349
H 1.4837 1.1592 0.7610
H -0.2211 -0.7584 -1.9276
H 2.6655 0.7302 -2.6323

15
C#C/C(C)=C\B(O)O conformer 2, 2.68 kcal/mol
C -0.6100 -1.2990 2.1810
C -0.3297 -0.9684 1.0523
C -0.0009 -0.6324 -0.3033
C 0.0724 -1.8050 -1.2410
C 0.2194 0.6413 -0.6871
B 0.1652 1.9342 0.2044
O -0.1057 1.9390 1.5315
O 0.3985 3.1599 -0.3501
H -0.8545 -1.5831 3.1749
H 0.8300 -2.5130 -0.9055
H -0.8795 -2.3350 -1.2607
H 0.3157 -1.4740 -2.2474
H 0.4585 0.7600 -1.7417
H -0.2666 1.0581 1.8788
H 0.5870 3.1173 -1.2862

15
C#C/C(C)=C\B(O)O conformer 3, 4.76 kcal/mol
C 0.1538 -0.1264 2.6991
C 0.3549 -0.1737 1.5095
C 0.7192 -0.2768 0.1291
C 2.1104 -0.7980 -0.1067
C -0.1085 0.0609 -0.8811
B -1.5624 0.6127 -0.7881
O -2.1696 0.8279 0.4068
O -2.2782 0.9044 -1.9216
H -0.0682 -0.0668 3.7353
H 2.8417 -0.1520 0.3786
H 2.2194 -1.7906 0.3294
H 2.3296 -0.8497 -1.1705